The indestructible welfare state

July 31, 2019
Robert Samuelson

By Robert Samuelson


It seems unavoidable. Like it or not, the U.S. welfare system is bound to play a big role in the 2020 election. The recent Democratic debate on health care is just a prelude to a broader discussion.

The battle lines are clearly drawn. Democrats deplore rising inequality. They see a revitalized welfare state — with universal health coverage and more college subsidies — as making the system fairer. By contrast, President Trump favors more tax cuts, which, he argues, would accelerate economic growth and increase jobs.

Who’s right? Is anyone? The unfolding campaign is an obvious opportunity to examine the state of economic inequality and the condition of the welfare state. Fortunately, the Congressional Budget Office (CBO) has just issued a report that tackles both subjects.

Let’s start with income inequality. There’s lots of it, and there’s little doubt that it’s gotten significantly worse over the past three or four decades. Just why is unclear. There is no consensus among economists. Explanations include rapid technological changes, the decline of well-paid manufacturing jobs, and globalization.

-- calculated results --
=====
# Crystal structure (calculated, ±0.05 eV per atom)

NaBaSb
Space group F-43m (No. 216), 12 atoms in the conventional cell
Cell: a = 7.406 Å
Ba ×4 at 0.2500 0.7500 0.2500; neighbours 4 Na at 3.21 Å, 6 Sb at 3.70 Å, 12 Ba at 5.24 Å
Na ×4 at 0.5000 0.5000 0.0000; neighbours 4 Sb at 3.21 Å, 4 Ba at 3.21 Å
Sb ×4 at 0.7500 0.2500 0.7500; neighbours 4 Na at 3.21 Å, 6 Ba at 3.70 Å
Volume 101.6 Å³ per formula unit, formation energy -2.40 eV per formula unit
=====

On the other hand, the CBO analysis (and other studies as well) doesn’t justify the popular view that, except for the 1% and some others in the richest quintile, hardly anyone has gotten ahead.

Here are some numbers from the CBO. From 1979 to 2016, the average income of the poorest fifth of Americans based on wages, salaries, dividends and Social Security benefits grew only 33%, less than 1% annually. The middle three-fifths of Americans by income had similarly scanty gains.

Meanwhile, the average incomes of the richest fifth of Americans — the upper-middle class and the wealthy — increased 99% over the same years. That’s a doubling. These figures seem to vindicate the stagnation theory. For millions of Americans, living standards have stopped growing. Or so it seems.

Unrelated to the piece above, numbers from a calculation:
Relaxed crystal structure (calculated, ±0.7 kcal/mol per atom)

CaFe2O4
Space group Pmmn (No. 59), 28 atoms in the conventional cell, origin choice 2
Cell: a = 5.906 Å, b = 11.063 Å, c = 5.135 Å
Ca ×2 at 0.2500 0.7500 0.8568; neighbours 6 O at 2.29–2.41 Å
Ca ×2 at 0.2500 0.2500 0.5321; neighbours 6 O at 2.31–2.40 Å
Fe ×4 at 0.2500 0.5161 0.4960; neighbours 6 O at 1.95–2.14 Å
Fe ×4 at 0.5000 0.5000 0.0000; neighbours 6 O at 2.00–2.07 Å
O ×4 at 0.7500 0.4020 0.8399; neighbours 3 Fe at 1.95–2.01 Å, 1 Ca at 2.29 Å
O ×4 at 0.7500 0.5893 0.1807; neighbours 3 Fe at 2.00–2.03 Å, 1 Ca at 2.31 Å
O ×8 at 0.5025 0.6041 0.6655; neighbours 3 Fe at 1.98–2.14 Å, 2 Ca at 2.40 Å
Volume 83.9 Å³ per formula unit, formation energy -351 kcal/mol
(end of the data)

The reality is more complicated. When the CBO adjusts these raw figures for taxes and “means-tested” programs — that is, benefits for the poor whose eligibility is determined by income limits — the picture changes. Instead of rising only 33% from 1979 to 2016, the income of the poorest fifth of Americans increases 85%, though it is still low in 2016 at $35,000.

Look at the table below. It shows the difference in average household incomes on a before-taxes-and-transfers basis and on an after-tax-and-transfers basis. (Note that the latest figures are for 2016 and, therefore, do not include the effects of Trump’s 2017 tax cut or his other policies. Each quintile represents a fifth of the population.)

Americans dislike the concept of the welfare state. That’s for Europeans. We prefer the “safety net.” But as the table suggests, we are deluding ourselves. Our safety net is their welfare state; the differences are those of detail, not fundamental principle.

The table shows that there are routinely massive transfers of income, mainly from the richest quintile to the poorest. About 40% of the income of the poorest fifth of Americans comes in these government transfers: Medicaid, CHIP (Children’s Health Insurance Program), food stamps, housing subsidies and Supplemental Security Income (SSI).

=====
# Relaxed crystal structures (computed, machine-learned potential, ±0.9 kcal/mol per atom)

### TbPaO4
Space group P4/mmm (No. 123), 6 atoms in the conventional cell
Cell: a = 3.783 Å, c = 5.372 Å
Tb ×1 at 0.0000 0.0000 0.0000; neighbours 8 O at 2.35 Å
Pa ×1 at 0.5000 0.5000 0.5000; neighbours 8 O at 2.29 Å
O ×4 at 0.5000 0.0000 0.7393; neighbours 2 Pa at 2.29 Å, 2 Tb at 2.35 Å
Volume 76.9 Å³ per formula unit, formation energy -563 kcal/mol
Same arrangement of atoms: EuPaO4, HoPaO4, ScPaO4, CeUO4

### TlPaO3
Space group Pm-3m (No. 221), 5 atoms in the conventional cell
Cell: a = 4.362 Å
Pa ×1 at 0.5000 0.5000 0.5000; neighbours 6 O at 2.18 Å
Tl ×1 at 0.0000 0.0000 0.0000; neighbours 12 O at 3.08 Å
O ×3 at 0.5000 0.5000 0.0000; neighbours 2 Pa at 2.18 Å, 4 Tl at 3.08 Å
Volume 83.0 Å³ per formula unit, formation energy -338 kcal/mol
Same arrangement of atoms: RbFeF3, KPdF3, EuTiO3, RbAgO3

# Relaxed crystal structure (±4 kJ/mol per atom)

TmPaO4
Space group P4/mmm (No. 123), 6 atoms in the conventional cell
Cell: a = 3.761 Å, c = 5.304 Å
Tm ×1 at 0.5000 0.5000 0.0000; neighbours 8 O at 2.32 Å
Pa ×1 at 0.0000 0.0000 0.5000; neighbours 8 O at 2.28 Å
O ×4 at 0.0000 0.5000 0.7433; neighbours 2 Pa at 2.28 Å, 2 Tm at 2.32 Å
Volume 75.0 Å³ per formula unit, formation energy -2363 kJ/mol
=====

These programs have grown rapidly. From 1979 to 2016, the number of Medicaid and CHIP recipients quintupled to 101.8 million, up from 20 million. The wealthiest Americans pay most of the resulting taxes. In 2016, the richest quintile received 54% of the income and paid 69% of federal taxes. As for the top 1%, its income was 16% of the total, and they paid 25% of federal taxes.

The conclusions from this morass of numbers are familiar, yet daunting. Despite significant anti-poverty spending, somewhere between a quarter and a third of Americans — roughly speaking — are struggling economically. It’s true that the poor are getting richer along with the rich, but they are doing so at a slower rate.

So the gaps have grown over time and, what’s worse, there seem to be few fresh ideas as to how to reverse course. The proffered solutions have been tried for years without, it seems, notable success. The Democrats are practiced in spending more money on education and health care, while the Republicans are wedded to tax cuts.

Surely these ongoing efforts have done some good, but not enough to make the bottom third of the economic distribution a much better place to be.


(c) 2019, The Washington Post Writers Group